After the Storm (Storm, #1)


Lexi tried to keep everything under control and moving along. They were making good progress but they’d hit a snag—a problem with the lighting and sound board. She hoped Noah knew something about them and might be able to get them working again. She’d seen him go back stage about a half hour before and he still hadn’t returned. Knowing all three ladies were back there made Lexi worried but every time she tried to head in that direction, something else would come up that would need her attention. Making up her mind that this was her top priority unless the building caught on fire, she headed backstage and found Noah and the ladies deep in conversation.

“Excuse me, but don’t you all have jobs you should be doing?” It gave her satisfaction to see them all jump and stare wide-eyed at her. “Who wants to tell me what’s going on?”

<<<
# Relaxed crystal structure (computed, ±0.05 eV/atom)

### Er2Ni2Ga
Space group Immm (No. 71), 10 atoms in the conventional cell
Cell: a = 4.142 Å, b = 5.287 Å, c = 8.149 Å
Er ×4 at 0.5000 0.0000 0.2983; neighbours 6 Ni at 2.81–2.92 Å, 4 Ga at 3.11–3.19 Å, 7 Er at 3.29–4.14 Å
Ga ×2 at 0.5000 0.5000 0.5000; neighbours 4 Ni at 2.51 Å, 8 Er at 3.11–3.19 Å
Ni ×4 at 0.0000 0.2333 0.5000; neighbours 2 Ni at 2.47–2.82 Å, 2 Ga at 2.51 Å, 6 Er at 2.81–2.92 Å
Volume 89.2 Å³ per formula unit, formation energy -0.616 eV/atom
>>>

Evelyne waved a hand at her. “Lexi, really. Noah is just giving us some tips to make our performance better.”

Lexi raised one eyebrow at them. “I’m not buying that. Anyway, ladies, you need to finish your jobs now. And Noah, I was wondering if you knew anything about lighting and sound boards. Ours doesn’t seem to be working.”

Noah put his arm around Lexi’s shoulders. “Come on, love, I’ll have that fixed in no time.” He looked back over his shoulder and winked at the ladies who laughed.

Lexi shook her head. “I don’t even want to know.” Once they were out of earshot, she continued. “Do you have any idea what they’re up to? What they are performing? I’m a basket case wondering what could go wrong.”

“Don’t worry about it, it’ll be fine. What’s the worst they can do?”

Lexi stopped walking and looked at Noah. “Really, Noah, you even have to ask that after all the stories you’ve heard and what they have done to you?”

“It’s all in good fun. Let them have their moment. Now, let’s see if we can get this working.”

Noah made short work out of fixing the equipment then jumped up on stage, grabbed a guitar, and sang a song to test it. Everyone stopped what they were doing and listened to him sing a what had to be one of his new ballads. Lexi stood, unable to move, locked in his gaze as she listened to the lyrics of his song. He sang of the beauty of finding love on the shores of the ocean, the words he’d used to describe their meeting and their feelings brought tears to her eyes. She would forever hold him close in her heart.


Lexi stood backstage with the ladies watching everyone file into their seats. It was a larger crowd than she’d expected. She was just about to go out front to put more chairs out, when she saw Noah out there already. People were staring and pointing at him. If someone did come up to him, he spoke with them briefly and gave them an autograph if they asked. She knew that he was risking a lot by coming here where so many people would notice who he was, which made her appreciate the fact even more that he’d done this for her anyway.

Marie came up and laid a hand on Lexi’s shoulder. “He sure is a catch, Lexi. Sexy as all get out and as sweet as can be. If I was fifty years younger, I’d give you a run for your money.”

“Hell, if I were twenty years younger, he’d be mine like that.” Leigh snapped her fingers.

Evelyne just laughed. “Honey, if I didn’t love you so much I’d be going for him right now. You wouldn’t stand a chance. I’d have him in my bed in no time, screwing his brains out, ruining every other woman for him.”

“Am I doing the right thing? I’ve lost my heart to him. I never thought I’d love someone after everything that happened, that someone would actually love me back. Now that I’ve got it, I don’t want to let it go. But how can we have a life together? I don’t want to live in L.A. and travel all over the world, a different city every night, watching him play to thousands of fans. That’s just not me.”

Leigh closed her eyes and sighed.

“Don’t worry honey, it’ll all work out. That man out there, he loves you. It’s as plain as day. He’d do anything for you. He sees his job as making you happy, and keeping you on your toes. Why don’t you try to keep him on his?” Marie had a twinkle in her eye.

Lexi turned to the three ladies that meant so much to her. They might like to cause trouble, but there was no one else like them in the world. She took a deep breath. “You’re right. I think it’s time Noah Matthews got a little surprise. Something to knock his socks off. I’ve got some ideas, but we don’t have much time. Will you help me?”

“Hells Bells, Lexi, who do you think we are? Of course, we’ll help you.” Evelyne grinned. “Let’s move it ladies, time’s a-wastin’!”

M. Stratton's books